What Do Snakes Eat?
The text is interrupted here by simulation data:
=====
Crystal structure (computed, machine-learned potential, ±0.05 eV per atom)

### NaFeH4SO6F
Space group P2_1/m (No. 11), 28 atoms in the conventional cell
Cell: a = 5.702 Å, b = 7.321 Å, c = 7.207 Å, β = 113.30 °
Na ×2; neighbours 1 F at 2.24 Å, 5 O at 2.33–2.66 Å
Fe ×2; neighbours 2 F at 1.99 Å, 4 O at 2.14 Å
H ×4; neighbours 1 O at 0.97 Å
H ×4; neighbours 1 O at 0.98 Å
S ×2; neighbours 4 O at 1.45–1.50 Å
O ×2; neighbours 1 S at 1.50 Å
O ×2; neighbours 1 S at 1.45 Å, 1 Na at 2.33 Å
O ×4; neighbours 1 S at 1.48 Å, 1 Fe at 2.14 Å, 1 Na at 2.66 Å
O ×4; neighbours 2 H at 0.97 Å, 1 Fe at 2.14 Å, 1 Na at 2.41 Å
F ×2; neighbours 2 Fe at 1.99 Å, 1 Na at 2.24 Å
Volume 138.2 Å³ per formula unit, formation energy -22.86 eV per formula unit

* * *

## Lowest-energy products of mixtures of solids, 0 K (calculated, from a machine-learned potential)

2 BBr3 + 3 Sr → 2 B + 3 SrBr2   -17.24 ± 0.2 eV
ScN + Cr: no products of lower energy found
Na2Te + Mo: no products of lower energy found
PbI2 + Hg: no products of lower energy found
Rb2S + RuS2: no products of lower energy found
EuF3 + Ni: no products of lower energy found
Tl2O3 + Fe2O3: no products of lower energy found
CeN + Zn: no products of lower energy found

* * *

## Crystal structures (±0.03 eV/atom)

Pb7BBr3O7
Space group C2/c (No. 15), 144 atoms in the conventional cell
Cell: a = 16.055 Å, b = 8.867 Å, c = 21.098 Å, β = 97.48 °
B ×8 at 0.2827 0.0032 0.2859; neighbours 3 O at 1.38 Å
Pb ×8 at 0.3095 0.0644 0.4241; neighbours 4 O at 2.24–2.65 Å, 3 Br at 3.41–3.44 Å
Pb ×8 at 0.0333 0.6526 0.4465; neighbours 4 O at 2.34–2.40 Å, 3 Br at 3.50–3.62 Å
Pb ×8 at 0.3873 0.4602 0.4855; neighbours 4 O at 2.32–2.53 Å, 4 Br at 3.43–3.73 Å
Pb ×8 at 0.2290 0.6656 0.3536; neighbours 3 O at 2.20–2.50 Å, 3 Br at 3.15–3.58 Å
Pb ×8 at 0.0383 0.7390 0.6149; neighbours 4 O at 2.23–2.82 Å, 2 Br at 3.37–3.42 Å
Pb ×8 at 0.3867 0.3650 0.3163; neighbours 4 O at 2.19–2.72 Å, 3 Br at 3.17–3.75 Å
Pb ×8 at 0.1391 0.2662 0.2837; neighbours 3 O at 2.27–2.89 Å, 3 Br at 2.90–3.37 Å
Br ×8 at 0.1689 0.3589 0.4163; neighbours 8 Pb at 2.90–3.73 Å
Br ×4 at 0.0000 0.5484 0.2500; neighbours 4 Pb at 3.37–3.72 Å
Br ×4 at 0.2500 0.7500 0.5000; neighbours 8 Pb at 3.15–3.62 Å
Br ×8 at 0.0772 0.9613 0.3508; neighbours 7 Pb at 3.17–3.75 Å
O ×8 at 0.4350 0.9548 0.4507; neighbours 4 Pb at 2.24–2.37 Å
O ×8 at 0.0159 0.8469 0.5187; neighbours 4 Pb at 2.23–2.34 Å
O ×8 at 0.3100 0.8958 0.3309; neighbours 1 B at 1.38 Å, 4 Pb at 2.47–2.89 Å
O ×8 at 0.3573 0.5774 0.3754; neighbours 4 Pb at 2.20–2.53 Å
O ×8 at 0.3981 0.2601 0.4109; neighbours 4 Pb at 2.19–2.40 Å
O ×8 at 0.2668 0.1486 0.3035; neighbours 1 B at 1.38 Å, 3 Pb at 2.29–2.71 Å
O ×8 at 0.2723 0.9632 0.2220; neighbours 1 B at 1.38 Å, 3 Pb at 2.27–2.72 Å
Volume 372.3 Å³ per formula unit, formation energy -1.359 eV/atom

Pb10B3Br3O13
Space group Cc (No. 9), 116 atoms in the conventional cell
Cell: a = 16.442 Å, b = 8.892 Å, c = 16.537 Å, β = 114.39 °
B ×4 at 0.3046 0.5760 0.8167; neighbours 3 O at 1.37–1.38 Å
B ×4 at 0.1961 0.0808 0.6946; neighbours 3 O at 1.37–1.39 Å
B ×4 at 0.2484 0.2453 0.9931; neighbours 3 O at 1.36–1.38 Å
Pb ×4 at 0.8952 0.0292 0.0033; neighbours 4 O at 2.26–2.64 Å, 2 Br at 3.37–3.67 Å
Pb ×4 at 0.1093 0.0455 0.5023; neighbours 4 O at 2.25–2.83 Å, 1 Br at 3.35 Å
Pb ×4 at 0.5907 0.7522 0.1662; neighbours 4 O at 2.23–2.81 Å, 3 Br at 3.26–3.72 Å
Pb ×4 at 0.9072 0.2586 0.3322; neighbours 4 O at 2.23–2.78 Å, 3 Br at 3.28–3.67 Å
=====
Snakes are reptiles that are becoming increasingly popular as pets. While there are many types of snakes, both as pets or in the wild, the diets of pet snakes are generally pretty similar. Most pet snakes are fed some type of rodent–with the size, quantity, and frequency of feeding determined by the size and age of the snake. Wild snakes are also carnivores but may eat anything from mammals to invertebrates.
Diet Considerations
Snakes do not need to eat every day. The frequency at which they need to eat is determined by their size and age. Some of the things a pet snake might eat include:
Baby mice or rats
Adult mice or rats
Young birds like chicks
When feeding snakes, there are some guidelines to keep in mind. It is not recommended to provide live prey as this can lead to prey bites to the snake. If possible, it’s also ideal not to feed the snake in their own enclosure, and instead move them to another spot first to prevent cage aggression and ingestion of substrate. Good care management is also critical to upkeep the appetite and interest in food of snakes.
While snakes don’t particularly need to bond with an owner over treats the way a dog or cat does, feeding a varied diet can help bring something special to a snake’s quality of life. Depending on the size of the snake this can include varying smaller mammals for some of their diet or providing raw meat or eggs.
The best way to maintain a balanced diet for a snake is to provide whole prey–offering some variety of mice and rats. For these whole prey items, you’ll want to stock frozen prey that aren’t live, then thaw them to room temperature before feeding.
(a table of results from elsewhere)
Relaxed crystal structures (computed, machine-learned potential, ±5 kJ/mol per atom)

### LiMn2O4
Space group P2/m (No. 10), 7 atoms in the conventional cell
Cell: a = 4.675 Å, b = 2.881 Å, c = 4.710 Å, β = 102.35 °
Li ×1 at 0.5000 0.0000 0.5000
Mn ×1 at 0.5000 0.5000 0.0000
Mn ×1 at 0.0000 0.5000 0.5000
O ×2 at 0.2202 0.0000 0.7371
O ×2 at 0.7217 0.5000 0.7245
Volume 62.0 Å³ per formula unit, formation energy -1196 kJ/mol

### TiNi
Space group P31m (No. 157), 18 atoms in the conventional cell
Cell: a = 7.276 Å, c = 5.323 Å
Ti ×2 at 0.6667 0.3333 0.0185
Ti ×1 at 0.0000 0.0000 0.9374
Ti ×3 at 0.0000 0.6780 0.6365
Ti ×3 at 0.3409 0.0000 0.3314
Ni ×2 at 0.6667 0.3333 0.5560
Ni ×1 at 0.0000 0.0000 0.3931
Ni ×3 at 0.0000 0.6866 0.1174
Ni ×3 at 0.3576 0.0000 0.8407
Volume 27.1 Å³ per formula unit, formation energy -67 kJ/mol

### CsCeSiSe4
Space group P2_12_12_1 (No. 19), 28 atoms in the conventional cell
Cell: a = 6.691 Å, b = 7.019 Å, c = 18.189 Å
Cs ×4 at 0.4907 0.4914 0.9679
Ce ×4 at 0.7073 0.9825 0.2733
Si ×4 at 0.2878 0.9837 0.8379
Se ×4 at 0.5535 0.9858 0.9125
Se ×4 at 0.0674 0.7449 0.8602
Se ×4 at 0.3769 0.9402 0.7188
Se ×4 at 0.3964 0.7474 0.3532
Volume 213.6 Å³ per formula unit, formation energy -1016 kJ/mol

### TlHg5Br11
Space group C2/m (No. 12), 34 atoms in the conventional cell
Cell: a = 12.026 Å, b = 14.764 Å, c = 6.683 Å, β = 118.12 °
Tl ×2 at 0.5000 0.5000 0.0000
Hg ×8 at 0.3148 0.6669 0.3145
Hg ×2 at 0.0000 0.5000 0.0000
Br ×4 at 0.8528 0.5000 0.5968
Br ×8 at 0.0761 0.7807 0.2923
Br ×2 at 0.5000 0.5000 0.5000
Br ×8 at 0.7949 0.3771 0.0831
Volume 523.3 Å³ per formula unit, formation energy -981 kJ/mol

### AuNb4P2S20
Space group C2 (No. 5), 108 atoms in the conventional cell
Cell: a = 24.477 Å, b = 7.526 Å, c = 12.954 Å, β = 92.74 °
Nb ×4 at 0.1409 0.5606 0.7537
Nb ×4 at 0.3586 0.9419 0.7419
Nb ×4 at 0.3597 0.9314 0.0268
Nb ×4 at 0.1406 0.5663 0.4690
P ×4 at 0.3972 0.6003 0.8856
P ×4 at 0.1023 0.8993 0.6118
Au ×4 at 0.4999 0.4996 0.7499
S ×4 at 0.1576 0.6637 0.1137
S ×4 at 0.3425 0.8364 0.3875
S ×4 at 0.4308 0.8541 0.8914
S ×4 at 0.0690 0.6452 0.6078
S ×4 at 0.3534 0.5934 0.0147
S ×4 at 0.1461 0.9067 0.4837
S ×4 at 0.0464 0.9055 0.1093
S ×4 at 0.4540 0.5946 0.3911
S ×4 at 0.3490 0.6044 0.7540
S ×4 at 0.1501 0.8958 0.7447
S ×4 at 0.0697 0.6245 0.8868
S ×4 at 0.4309 0.8738 0.6153
S ×4 at 0.2894 0.8622 0.1527
S ×4 at 0.2121 0.6383 0.3466
S ×4 at 0.2115 0.6207 0.8915
S ×4 at 0.2865 0.8814 0.6073
S ×4 at 0.2876 0.9563 0.8804
S ×4 at 0.2122 0.5442 0.6203
S ×4 at 0.0694 0.3711 0.8274
S ×4 at 0.4317 0.1283 0.6712
Volume 595.9 Å³ per formula unit, formation energy -1684 kJ/mol

### Li2MnTi3O8
Space group P4_332 (No. 212), 56 atoms in the conventional cell
Cell: a = 8.433 Å
Li ×8 at 0.5002 0.5002 0.5002
Ti ×12 at 0.6224 0.6276 0.1250
Mn ×4 at 0.6250 0.3750 0.8750
O ×24 at 0.5982 0.6301 0.8924
O ×8 at 0.6147 0.1147 0.3853
Volume 149.9 Å³ per formula unit, formation energy -3967 kJ/mol

* * *

## Crystal structures (calculated, ±0.03 eV per atom)

SbSO4F3
Space group P2_1 (No. 4), 36 atoms in the conventional cell
Cell: a = 5.196 Å, b = 10.668 Å, c = 8.778 Å, β = 90.04 °
Sb ×2 at 0.2509 0.5524 0.9769; neighbours 3 F at 1.84 Å, 3 O at 2.00 Å
Sb ×2 at 0.7495 0.4476 0.5231; neighbours 3 F at 1.84 Å, 3 O at 2.00 Å
S ×2 at 0.7496 0.8437 0.2896; neighbours 4 O at 1.40–1.51 Å
S ×2 at 0.2492 0.1563 0.2104; neighbours 4 O at 1.40–1.51 Å
O ×2 at 0.7490 0.9775 0.2338; neighbours 1 S at 1.51 Å, 1 Sb at 2.01 Å
Young and/or small snakes may eat as frequently as twice a week. Larger or older snakes (also depending on the size of the prey being fed) may eat as little as only a few times a month.
Live vs Frozen Prey for Snakes
Frozen prey is the diet of choice for snakes.
The piece is interrupted here by simulation data:
~~~
# Ternary selenides from Ga2Se3 and selenides of the 3d metals (computed, ±5 kcal/mol)

element,reaction,energy per formula unit of product (kcal/mol),change in volume (%)
Mn,MnSe + Ga2Se3 -> MnGa2Se4,-4,6.7
Fe,FeSe + Ga2Se3 -> Ga2FeSe4,-5,3.4
Zn,ZnSe + Ga2Se3 -> ZnGa2Se4,-5,-1.0

# Ternary selenides from BaSe and selenides of group 13 (±0.2 eV)

{"element": "Al", "reaction": "Al2Se3 + BaSe ⟶ BaAl2Se4", "energy per formula unit of product (eV)": "-0.89"}
{"element": "Ga", "reaction": "Ga2Se3 + BaSe ⟶ BaGa2Se4", "energy per formula unit of product (eV)": "-0.68"}
{"element": "In", "reaction": "In2Se3 + BaSe ⟶ BaIn2Se4", "energy per formula unit of product (eV)": "-0.65"}
~~~
Safest feeding option
More convenient to store
Providing live prey incurs ethical concerns
Cost effective
Smaller chance of parasite transmission
- Some snakes, especially when sick, need the movement and smell of live prey to entice them to eat
The only reason to feed live prey is when a snake completely refuses to eat otherwise. Even then, the recommendation is to provide 1-day old pinkies (newborn rodents) that cannot hurt the snake, then offer again the thawed, previously frozen prey.
What Can Snakes Not Eat?
Snakes should not be fed:
Processed foods
All snakes are carnivores—they should eat whole prey only as much as possible for a balanced diet. If offering human foods, they typically can’t deviate from raw meats or eggs.
How to Feed a Snake
You’ll want to purchase appropriately sized whole frozen prey from a pet store and keep it stored in a freezer. When feeding day is approaching, transfer the prey you plan to feed to its own bag and move from freezer to the refrigerator to thaw. Food should be ready in 1-2 days.
A few hours before planning to feed, take the prey out of the refrigerator so they can come up to room temperature. Make sure you have washed your hands and do not smell like the prey, then transfer your snake from their enclosure to an appropriately sized plastic container with air holes. Place the whole, thawed prey inside with them. Wait for your snake to fully consume their meal before transferring them back to their main enclosure.
In snakes that stress easily and are already reluctant to eat, it may be more appropriate to feed prey in their enclosure, keeping in mind the risks associated (aggression and substrate ingestion).
Snakes striking at a prey do not necessarily aim well or selectively. It is important not to transfer the prey into the feeding tub by hand and to do so with relatively long tools such as tongs that will keep your hands a safe distance away. Do not place the prey in the box before transferring the snake as they may start striking blindly once they smell it and while you’re still transferring their food.

- Finch, N. Basic Snake Medicine. Veterinary Information Network. 2010.
Featured Image: iStock.com/Natt Boonyatecha